Rabu, Mei 25, 2016

Unspoke words

There was no tomorrow
For a soul that gone
There was no tomorrow
For an opportunity that gone

There was no tomorrow
To say the good news
that he is forgiven
that God loves him

There was no tomorrow
I should have known it
There was no tomorrow
I shouldn't judge

It was his fault
It was the curse he got
for all the bad things he done
for all the wrong paths he chose

But there was no tomorrow
For the unspoke words.

Rest in peace

Jumat, Mei 06, 2016

God of The Poor (Beauty for Brokenness)

Pertama kali denger dan nyanyi lagu ini pas di KMdN XIII. Waktu itu hampir setiap hari sepanjang acara pasti ada lagu ini. Apa aku suka lagu ini? Jelas! Hahaha. Kalo enggak ngapain sampai di post di blog. So enjoy, hope you like it too :)

Beauty for brokenness
Hope for despair
Lord, in the suffering
This is our prayer
Bread for the children
Justice, joy, peace
Sunrise to sunset
Your kingdom increase!

Shelter for fragile lives
Cures for their ills
Work for the craftsman
Trade for their skills
Land for the dispossessed
Rights for the weak
Voices to plead the cause
Of those who can't speak

God of the poor
Friend of the weak
Give us compassion we pray
Melt our cold hearts
Let tears fall like rain
Come, change our love
From a spark to a flame

Refuge from cruel wars 
Havens from fear
Cities for sanctuary
Freedoms to share
Peace to the killing-fields
Scorched earth to green
Christ for the bitterness
His cross for the pain

Rest for the ravaged earth
Oceans and streams
Plundered and poisoned
Our future, our dreams
Lord, end our madness
Carelessness, greed
Make us content with
The things that we need

Lighten our darkness
Breathe on this flame
Until your justice
Burns brightly again
Until the nations
Learn of your ways
Seek your salvation
And bring you their praise

Minggu, Mei 01, 2016

Promise me to be strong

Promise me to be strong
Promise me to always put on a smile even though your feet hurt
Promise me to always put on a smile even though your heart aches the most
Promise me to always keep your eyes open wide for those in need
Promise me to hold your tears when they can not control their words
Promise me to always think straight, even when the Goliaths running toward you
Promise me to always have a warm heart so that you can warm others
Promise me to always do the right things, even when others do not
Promise me to drink as much water as you can to stabilize your mood
Promise me to eat healthy food as much as I can to keep your brain's Na-K pump working
Because these days dan sleepless night won't last forever. And trust me, you'll gonna miss it someday.
Promise me to be strong

# Task
Copy the lines further on exactly.

# Data
~~~
## Computed heats of reaction (isolated molecules, 298.15 K, from a machine-learned potential, ±0.03 eV)

reaction	heat of reaction (eV)	ΔG (eV)
CC(C)(C)C(Cl)N=CCS + hydrogen chloride, Cl → CC(C)(C)CN=CCS + chlorine, ClCl	1.386	1.347
isobutane, CC(C)C + CCN=CCS → CC(C)(C)CN=CCS + methane, C	-0.247	-0.153
ethane, CC + CC(C)CN=CCS → CC(C)(C)CN=CCS + methane, C	-0.249	-0.184
CC(C)(C)CNCCS → CC(C)(C)CN=CCS + hydrogen, [H][H]	0.859	0.474
CC(C)(CCl)C1CCCCO1 + hydrogen chloride, Cl → CC(C)(C)C1CCCCO1 + chlorine, ClCl	1.281	1.248
CC(C)(C)C1CCCC(Cl)O1 + hydrogen chloride, Cl → CC(C)(C)C1CCCCO1 + chlorine, ClCl	1.501	1.471
ethane, CC + CC(C)C1CCCCO1 → CC(C)(C)C1CCCCO1 + methane, C	-0.195	-0.134
isobutane, CC(C)C + CC1CCCCO1 → CC(C)(C)C1CCCCO1 + methane, C	-0.153	-0.069
~~~

# Answer
## Computed heats of reaction (isolated molecules, 298.15 K, from a machine-learned potential, ±0.03 eV)

reaction	heat of reaction (eV)	ΔG (eV)
CC(C)(C)C(Cl)N=CCS + hydrogen chloride, Cl → CC(C)(C)CN=CCS + chlorine, ClCl	1.386	1.347
isobutane, CC(C)C + CCN=CCS → CC(C)(C)CN=CCS + methane, C	-0.247	-0.153
ethane, CC + CC(C)CN=CCS → CC(C)(C)CN=CCS + methane, C	-0.249	-0.184
CC(C)(C)CNCCS → CC(C)(C)CN=CCS + hydrogen, [H][H]	0.859	0.474
CC(C)(CCl)C1CCCCO1 + hydrogen chloride, Cl → CC(C)(C)C1CCCCO1 + chlorine, ClCl	1.281	1.248
CC(C)(C)C1CCCC(Cl)O1 + hydrogen chloride, Cl → CC(C)(C)C1CCCCO1 + chlorine, ClCl	1.501	1.471
ethane, CC + CC(C)C1CCCCO1 → CC(C)(C)C1CCCCO1 + methane, C	-0.195	-0.134
isobutane, CC(C)C + CC1CCCCO1 → CC(C)(C)C1CCCCO1 + methane, C	-0.153	-0.069